The Company

Pigeon Vitality AS

The company Pigeon Vitality was founded in 2001 by Dr. Frode Brakstad.

In the picture to the right Frode emphasizes his motto; ”Advantages through Research” (in Norwegian: “Fortrinn gjennom forskning”).  In the 90s Frode worked as R&D manager in Norsk Hydro R&D Centre, which included the Animal Nutrition group. Being a dedicated fancier, Frode noticed that some of the natural organic acids they worked with in Norsk Hydro had a remarkable effect on his pigeon’s zest for flying. Thus he saw a new business opportunity for combining his professional interest in nutritional feed additives and his racing pigeon hobby since he was 12 years old – and the company Pigeon Vitality was founded in year 2000.

By some experiments he formulated, and patent protected the product Improver, still a world-wide best seller in the Pigeon sport. Improver acts as a “green antibiotics,” i.e., inhibit and kill the pathogenic bacteria while it at the same time stimulates the good lactic acid bacteria. To our knowledge Improver, and later our TriColi STOP, are still the only pigeon products in the market that held a word-wide patent.  Since the launch of Improver, the other natural pigeon products such as AntiFungal, Oxy-B, Belgamax, MultiViTra,TriColi STOP, Clearify, AdenoS, Liver Clean, Rebuild and more were developed one by one to fulfill the whole need of feed additives for racing pigeons.

More and more fanciers world-wide are using the schedule of Pigeon Vitality products, both because of its simplicity and because of the remarkable effect on pigeon’s performance. Our headquarter are in still in Porsgrunn, a small city south-east in Norway. In addition to having many partners all across the globe for the racing pigeon, the management team of Pigeon Vitality is all dedicated fancier (see description under management team). This makes it easy for us to test and judge innovations and products before they eventually are launched into the market. We also decided very early, to make the best effort to provide the best racing pigeon products on the market, to cooperate with the best pigeon fanciers all across the world to test our products and their effect on their youngsters and old pigeons. Their feedback has been very important for the product development since our startup.

Our primary strategy has always been to support our domestic resellers, and we are at present available on all continents. An additional online webshop has then been made to reach all pigeon fanciers in any country who wants better results and better health for their racing pigeons. Our Facebook site (facebook/pigeonvitality) has also become a favorite source for information and advises on pigeon nutritional and health matter for many fanciers.

With many reported victories in international, national, semi-national, provincial and club races worldwide by our customers (see reference page) from the year 2000 until today, we believe that our company and the Pigeon Vitality natural Products make a difference in the racing pigeons sport.

One line further on contains "-1.4311". Quote it in full.

=====
Calculated geometry (isolated molecules, Å, at the energy minimum):

34
C11H19NOS2
H 0.9166 2.6609 2.9008
C 2.9719 0.4664 2.3711
H 3.6774 -0.2967 2.6965
S 1.7077 0.5090 3.6713
H 1.9630 -0.8315 0.9614
H -0.1696 0.1392 1.5749
C -1.7950 -2.7170 -1.4311
H -0.5600 3.0192 0.6516
C 0.5117 1.6467 2.9126
C 2.4255 0.1581 0.9786
H -3.3700 -1.2253 -1.1401
C -0.5708 1.3390 -0.7020
H -0.9574 -3.3733 -3.3249
C -0.8190 1.9583 0.6714
H 1.1100 0.3058 -1.2496
H 3.2530 0.1611 0.2643
H 1.8843 2.1912 0.7443
S -0.1900 -1.1384 -2.9046
H -3.0833 -1.6941 -2.8284
C 0.1794 1.1737 1.5157
H -0.9161 1.9594 -1.5334
H 3.4989 1.4218 2.3587
H -1.8575 1.8445 0.9719
H -2.3935 -3.6272 -1.4121
H -0.3563 1.6329 3.5713
C -0.6465 -2.8427 -2.4269
H -1.9724 0.4410 -2.6573
O -1.3144 0.1154 -0.7399
N 0.8674 1.1528 -0.7542
C -1.6099 -0.3706 -2.0217
H -1.4019 -2.5431 -0.4298
C -2.6073 -1.5042 -1.8653
C 1.4034 1.2113 0.6094
H 0.2207 -3.3435 -2.0046

Structure: C1CS[C@H](O[C@H]2C[C@@H]3CSCC[C@H]3N2)C1

24
C7H8N6O2S
C -1.3325 1.4379 -0.5270
H 2.0991 -0.5626 -0.2987
N 0.5827 0.1855 -1.5438
N -0.4710 4.2717 1.3805
H -0.6170 -1.8535 3.1629
H 0.2491 4.9405 1.1643
H -0.0448 -0.1911 -2.2423
S 0.9487 2.4372 -0.0366
H -2.1399 0.8108 -0.8724
N 0.5563 -1.2910 1.5827
N -0.9175 -2.0203 0.0265
O 1.0941 -2.1133 -2.8598
N -0.5365 -1.8322 2.1628
H -1.3793 4.7002 1.4689
O 2.3462 -2.9145 -1.1784
C -1.4008 -2.2569 1.2275
C 0.2798 -1.4302 0.2995
C 1.5197 -2.0190 -1.7425
H 2.4790 -3.6139 -1.8306
N -1.6141 2.5708 0.2113
C 1.1796 -0.9011 -0.7766
H -2.3432 -2.7207 1.4599
C -0.0221 1.1947 -0.7840
C -0.5157 3.1709 0.5458

Structure: Nc1ncc(N[C@H](C(=O)O)c2nc[nH]n2)s1

34
C13H16FNO3
C -0.9109 -2.2404 -2.4943
C -2.3876 1.6451 0.6688
C -0.1174 2.8577 1.7162
H -1.0521 0.5645 -0.5965
F -3.6995 2.9333 2.1332
C -1.3699 3.2155 2.2041
H -1.4885 3.9609 2.9762
C -1.1270 1.3014 0.1933
H 1.3401 1.2601 -0.8466
C 1.9830 0.2883 0.9433
H -0.4211 -1.9305 -4.5280
H 0.7630 3.3399 2.1213
C 1.1171 -1.4933 -0.3556
O 1.0968 -0.8511 0.8133
H 2.0863 2.3214 0.3374
C 1.3842 1.4939 0.2166
H -0.6156 -3.6469 -4.1233
N -0.2050 -3.0769 -1.6784
C 2.1714 0.4910 2.4276
H -3.2818 1.1911 0.2682
O 1.8421 -1.2343 -1.2811
H 1.2165 0.6839 2.9124
C 0.0233 1.8974 0.7146
C -0.9957 -2.6445 -3.9412
H -0.7998 -2.2762 0.1401
H 0.5111 -3.4508 0.2330
H -2.0329 -2.5840 -4.2588
H 0.4221 -3.7274 -2.1154
H 2.9254 0.0284 0.4624
O -1.4491 -1.2363 -2.0615
H 2.6206 -0.3922 2.8768
H 2.8287 1.3422 2.6030
C -2.4827 2.5947 1.6689
C 0.1050 -2.6258 -0.3499

Structure: CC(=O)NCC(=O)O[C@H](C)Cc1ccc(F)cc1
=====

C -1.7950 -2.7170 -1.4311